Page 92 of Treacherous

With you, of all people…

"Why?" I asked in annoyance. "Am I not privy to that sort of information because his sister has decided to hate me?" I let out a heavy, defeated sigh.

"No one's privy to that sort of information, Teagan," Cam replied softly. "And indifference is worse than hate," Cameron pointed out. "Personally I'd rather be hated than not cared about at all."

"That's comforting," I muttered sullenly.

[a table of results, not part of this page]
=====
Bond lengths by coordination number (calculated)

- V–N: neighbours 6, average length, median 2.11 Å, average length, middle 80% 2.07–2.20 Å, crystals 11, example VCN2
- Nb–N: neighbours 6, average length, median 2.18 Å, average length, middle 80% 2.11–2.23 Å, crystals 29, example Nb20N17
- Ta–N: neighbours 6, average length, median 2.15 Å, average length, middle 80% 2.07–2.20 Å, crystals 34, example Ta5N6


{"bond": "V(V)–N", "neighbours": "4", "average length, median (Å)": "1.82", "average length, middle 80% (Å)": "1.80–1.87", "crystals": "20", "example": "Cd2VN3"}
{"bond": "Nb(V)–N", "neighbours": "4", "average length, median (Å)": "1.95", "average length, middle 80% (Å)": "1.92–1.97", "crystals": "15", "example": "Li7NbN4"}
{"bond": "Ta(V)–N", "neighbours": "4", "average length, median (Å)": "1.95", "average length, middle 80% (Å)": "1.93–1.96", "crystals": "13", "example": "Mg2TaN3"}


| bond | neighbours | average length, median (Å) | average length, middle 80% (Å) | crystals | example |
| --- | --- | --- | --- | --- | --- |
| Cr–F | 6 | 1.90 | 1.82–1.91 | 176 | Na3Sr4Cr5F26 |
| Mo–F | 6 | 2.03 | 1.96–2.04 | 62 | K3MoF6 |
| W–F | 6 | 1.97 | 1.88–2.06 | 25 | WF5 |


| bond | neighbours | average length, median (Å) | average length, middle 80% (Å) | crystals | example |
| --- | --- | --- | --- | --- | --- |
| Cr(III)–F | 6 | 1.90 | 1.89–1.91 | 64 | K2NaCrF6 |
| Mo(III)–F | 6 | 2.04 | 2.03–2.05 | 31 | CaMoF5 |
| W(III)–F | 6 | 2.05 | 2.05–2.06 | 10 | MgWF5 |


Relaxed crystal structure (computed, from a machine-learned potential, ±0.7 kcal/mol per atom)

### CoN4Cl2O3
Space group P-1 (No. 2), 20 atoms in the conventional cell
Cell: a = 6.398 Å, b = 6.927 Å, c = 8.631 Å, α = 99.74 °, β = 96.06 °, γ = 114.52 °
Co ×2; neighbours 2 O at 1.75–1.84 Å, 3 N at 1.86–1.93 Å
N ×2; neighbours 1 O at 1.55 Å, 1 Cl at 1.72 Å, 1 Co at 1.86 Å
N ×2; neighbours 1 N at 1.25 Å, 1 Cl at 1.70 Å, 1 Co at 1.93 Å
N ×2; neighbours 1 N at 1.25 Å, 1 O at 1.31 Å
N ×2; neighbours 1 O at 1.15 Å, 1 Co at 1.88 Å
Cl ×2; neighbours 1 N at 1.70 Å
Cl ×2; neighbours 1 N at 1.72 Å
O ×2; neighbours 2 Co at 1.75–1.84 Å
O ×2; neighbours 2 N at 1.31–1.55 Å
O ×2; neighbours 1 N at 1.15 Å
Volume 168.2 Å³ per formula unit, formation energy 91 kcal/mol


Crystal structures of ZnBiSnO5 (calculated, machine-learned potential, ±5 kJ/mol)

A) Pc, 117.0 Å³ per formula unit, energy above the lowest 48.1 kJ/mol; a = 5.215 Å, b = 11.027 Å, c = 8.428 Å, β = 105.0 °
   Zn: 4 O at 1.94–2.03 Å
   Sn: 5 O at 1.93–2.33 Å
   Bi: 6 O at 2.06–2.46 Å
   O: 0 to 2 Sn at 1.93–2.33 Å, 1 to 2 Bi at 2.06–2.46 Å, 0 to 1 Zn at 1.94–2.03 Å

B) Pca2_1, 99.5 Å³ per formula unit, energy above the lowest 0.0 kJ/mol; a = 14.982 Å, b = 5.187 Å, c = 10.239 Å
   Zn: 4 to 6 O at 1.98–2.24 Å
   Sn: 6 to 7 O at 2.01–2.26 Å
   Bi: 6 O at 2.02–2.81 Å
   O: 0 to 2 Bi at 2.02–2.81 Å, 0 to 2 Sn at 2.01–2.26 Å, 0 to 2 Zn at 1.98–2.24 Å

* * *

Crystal structures of ZnBiTaO5 (±1.2 kcal/mol)

1) P2_1/c, 107.6 Å³ per formula unit, relative energy 2.0 kcal/mol; a = 5.065 Å, b = 10.978 Å, c = 8.183 Å, β = 108.8 °
   Ta (0.263, 0.597, 0.022): 6 O at 1.83–2.20 Å
   Zn (0.914, 0.899, 0.849): 5 O at 2.01–2.09 Å
   Bi (0.376, 0.120, 0.842): 6 O at 2.09–2.81 Å
   O (0.487, 0.074, 0.614): 2 Ta at 1.96–2.20 Å, 1 Bi at 2.17 Å
   O (0.035, 0.978, 0.660): 1 Zn at 2.03 Å, 2 Ta at 2.03–2.18 Å, 1 Bi at 2.44 Å
   O (0.480, 0.171, 0.286): 1 Ta at 1.87 Å, 1 Zn at 2.09 Å, 1 Bi at 2.43 Å
=====

Cam shrugged. "There's emotion in hate – a lot of feelings go into hating someone."

I shook my head in confusion. "Okay, that makes no sense, Cam. How does any of what you've just told me have anything to do with Noah's family?"

"It doesn’t," he said with a cocky grin. "I just said the first thing that popped into my head – which was more than likely complete bullshit."

"Well thanks for your bullshit advice," I grumbled as I stood up and placed my mug on the draining board.

Cam stretched his arms above his head before getting up and walking over to the door. "Sorry, Galway girl," he chuckled. "But if you wanna know about Noah's personal life then you're gonna have to put your big girl pants on and ask him yourself."

The sound of Cam's footsteps descending down the hallway made the thought of Noah sleeping in the next room a sudden and huge temptation.

Crap… I wanted to see him.

Oh god, I was so screwed.

Shuffling out of the kitchen I tiptoed down the hallway and placed my hand on the door handle, turning it ever so slowly. Pushing the door of the lounge inwards, I held my breath and allowed my eyes to adjust to the dimly lit room.

The television was on mute but the light coming from the screen and from the lit up Christmas tree standing in front of the bay window was enough to illuminate Noah stretched out on the Carter's couch with one arm resting over his face and the other placed atop his bare chest.

A navy afghan was pooled around his hips and I couldn’t move my eyes from the spot. There was something incredibly stunning about Noah's hips – his whole body in fact. I would never admit it to another soul, but I was pretty sure his was the most beautifully sculpted male body I'd ever seen in real life.

I felt an intense urge to trail my finger over the grooves on his stomach just to check if they felt as hard I remembered.

/*
Z12Pt7In (I4/mcm), Z = Ce, Pr, Nd and Ho (computed, from a machine-learned potential, ±0.05 eV/atom)

| compound | a (Å) | c (Å) | volume per formula unit (Å³) | Z–Pt distance (Å) | formation energy (eV/atom) |
| --- | --- | --- | --- | --- | --- |
| Ce12Pt7In | 12.012 | 14.408 | 519.7 | 2.82 | -0.884 |
| Pr12Pt7In | 11.948 | 14.467 | 516.4 | 2.82 | -0.895 |
| Nd12Pt7In | 11.862 | 14.445 | 508.1 | 2.82 | -0.910 |
| Ho12Pt7In | 11.383 | 14.356 | 465.0 | 2.78 | -1.016 |
*/

Dammit, stop thinking about him like that…

Closing my eyes I turned my head and urged myself to calm the hell down. One more look and then I would go back upstairs and pretend to sleep. I was veering dangerously close to stalker-central but I figured one more peek wouldn’t hurt. Then I'd go to bed.

I'd have to.

Because what was the alternative? Wake Noah up and ask him to take up we're he left off in the elevator? Yeah, I had bigger issues than Hope had. At least she wanted to sleep with her loving boyfriend. I wanted… I wasn’t sure what I wanted.


Holy shit.I let out a startled cry and clutched the door handle with both hands.

Moving his arm away from his face, Noah stared at me, his dark brown eyes roaming shamelessly over my body. "You gonna stand by the door all night or are you gonna come in?"

He's bad news wrapped in beautiful packaging, Teegs,I chanted in my head as I ogled his magnificent body.Be wary. Keep your guard up…

Noah pulled himself up to rest on his elbows and I swallowed deeply when the afghan moved lower on his waist, revealing white boxer shorts – fitted and extremelysnugwhite boxer-shorts. "You're letting the heat out, Thorn," he husked, twisting his neck from side to side. He dropped his feet to the ground and sat up before patting the cushion beside him. "Decision time."

What follows is a table of results that someone left in the article.
AlWO4 polymorphs (computed, from a machine-learned potential, ±7 meV/atom)

a) C2/m, 58.8 Å³ per formula unit, relative energy 0 meV/atom; a = 9.066 Å, b = 5.722 Å, c = 4.536 Å, β = 92.2 °
   Al (0.761, 0.500, 0.489): 6 O at 1.87–1.91 Å
   W (0.000, 0.228, 0.000): 6 O at 1.90–2.02 Å, 1 W at 2.61 Å
   O (0.097, 0.500, 0.800): 1 Al at 1.87 Å, 2 W at 2.02 Å
   O (0.385, 0.500, 0.222): 1 Al at 1.90 Å, 2 W at 1.97 Å
   O (0.150, 0.754, 0.302): 2 Al at 1.90 Å, 1 W at 1.90 Å

b) Cmmm, 58.8 Å³ per formula unit, relative energy 50 meV/atom; a = 6.307 Å, b = 6.587 Å, c = 2.833 Å
   Al (0.500, 0.000, 0.000): 6 O at 1.88 Å
   W (0.500, 0.500, 0.500): 6 O at 1.90–2.00 Å, 2 W at 2.83 Å
   O (0.301, 0.000, 0.500): 2 Al at 1.89 Å, 1 W at 1.90 Å
   O (0.500, 0.714, 0.000): 1 Al at 1.88 Å, 2 W at 2.00 Å

* * *

V2WAl polymorphs (±0.6 kcal/mol)

a) Immm, 58.0 Å³ per formula unit, relative energy 3.2 kcal/mol; a = 3.229 Å, b = 4.304 Å, c = 8.347 Å
   Al (0.000, 0.500, 0.500): 4 W at 2.69 Å, 8 V at 2.72–2.93 Å
   V (0.000, 0.000, 0.738): 4 W at 2.56–3.07 Å, 6 V at 2.70–3.23 Å, 4 Al at 2.72–2.93 Å
   W (0.000, 0.500, 0.000): 8 V at 2.56–3.07 Å, 4 Al at 2.69 Å, 2 W at 3.23 Å
b) Imm2, 57.6 Å³ per formula unit, relative energy 0.0 kcal/mol; a = 3.195 Å, b = 4.272 Å, c = 8.446 Å
   Al (0.000, 0.500, 0.002): 8 V at 2.67–2.94 Å, 4 W at 2.74–2.93 Å
   V (0.500, 0.500, 0.262): 6 V at 2.56–3.19 Å, 4 W at 2.67 Å, 4 Al at 2.72–2.94 Å
   V (0.500, 0.000, 0.998): 6 V at 2.56–3.19 Å, 4 W at 2.58–3.06 Å, 4 Al at 2.67 Å
   W (0.000, 0.000, 0.238): 8 V at 2.58–3.06 Å, 4 Al at 2.74–2.93 Å, 2 W at 3.19 Å

* * *

Crystal structures (±6 kJ/mol per atom)

### WAlC2
Space group Amm2 (No. 38), 8 atoms in the conventional cell
Cell: a = 2.993 Å, b = 2.812 Å, c = 9.909 Å
Al ×2 at 0.5000 0.0000 0.1478
W ×2 at 0.0000 0.0000 0.9179
C ×2 at 0.0000 0.5000 0.0843
C ×2 at 0.5000 0.0000 0.3501
Volume 41.7 Å³ per formula unit, formation energy 95 kJ/mol

### RbMg14V
Space group P-6m2 (No. 187), 16 atoms in the conventional cell
Cell: a = 6.514 Å, c = 10.495 Å
Rb ×1 at 0.0000 0.0000 0.5000
Mg ×3 at 0.9925 0.4962 0.0000
Mg ×3 at 0.0110 0.5055 0.5000
Mg ×6 at 0.1670 0.8330 0.2271
Mg ×2 at 0.6667 0.3333 0.2599
V ×1 at 0.0000 0.0000 0.0000
Volume 385.7 Å³ per formula unit, formation energy 340 kJ/mol

### Cs10Mo6N15
Space group R-3c (No. 167), 186 atoms in the conventional cell
Cell: a = 13.069 Å, c = 28.448 Å
Cs ×36 at 0.0500 0.2156 0.3930
Cs ×18 at 0.0000 0.1724 0.2500
Cs ×6 at 0.3333 0.6667 0.6667
Mo ×36 at 0.7687 0.0828 0.4830
N ×36 at 0.9284 0.1956 0.4987
N ×36 at 0.7875 0.0076 0.3208
N ×18 at 0.6667 0.7507 0.5833
Volume 701.3 Å³ per formula unit, formation energy -1235 kJ/mol

### KSrSmWO6
Space group F-43m (No. 216), 40 atoms in the conventional cell
Cell: a = 8.346 Å
K ×4 at 0.7500 0.7500 0.7500
Sr ×4 at 0.7500 0.7500 0.2500
Sm ×4 at 0.5000 0.0000 0.0000
W ×4 at 0.5000 0.0000 0.5000
O ×24 at 0.2293 0.5000 0.5000
Volume 145.3 Å³ per formula unit, formation energy -2785 kJ/mol

### Li4MnF8
Space group P2 (No. 3), 13 atoms in the conventional cell
Cell: a = 4.964 Å, b = 5.900 Å, c = 5.059 Å, β = 110.59 °
Li ×1 at 0.0000 0.8214 0.5000
Li ×1 at 0.5000 0.0085 0.5000
Li ×1 at 0.5000 0.2082 0.0000
Li ×1 at 0.5000 0.7648 0.0000
Mn ×1 at 0.5000 0.4956 0.5000
F ×2 at 0.7038 0.5061 0.2677
F ×2 at 0.7035 0.9812 0.2557
F ×2 at 0.7132 0.2775 0.7213
F ×2 at 0.7309 0.7180 0.7119
Volume 138.7 Å³ per formula unit, formation energy -3616 kJ/mol

### Ba3YbF6

Did he just…

How did he…

Hang on, why were my feet moving towards him?

Against my better judgment, I trotted over to couch and lowered myself down.

"Why are you sleeping on the neighbor's couch, Noah?" The question just burst out of me and I worried my lip as I looked at his injured face.